The company that patented the invention James Dewar denied him credit for is Thermos LLC. Dewar's vacuum flask design was patented by Thermos in 1904, leading to the creation of the iconic Thermos flask. Dewar did not receive royalties or recognition for his contribution to the invention.
Nikola Tesla's contributions to the development of radio technology were theoretical rather than practical. He envisioned and patented the idea of transmitting information wirelessly using electromagnetic waves. However, it was other inventors like Guglielmo Marconi who built upon Tesla's concepts to develop the radio as we know it today. Tesla's patented technology eventually laid the groundwork for modern radio transmission.
The resistor was invented around the mid-19th century. Specific credit for the invention is often given to Sir William Thomson (Lord Kelvin) in the 1850s.
Nikola Tesla did not invent the radio. The invention of radio is credited to Guglielmo Marconi, who developed the first successful system for wireless telegraphy. Tesla did work on various wireless communication technologies, but his contributions were not directly related to the invention of the radio.
The company that patented the invention James Dewar denied him credit for is Thermos LLC. Dewar's vacuum flask design was patented by Thermos in 1904, leading to the creation of the iconic Thermos flask. Dewar did not receive royalties or recognition for his contribution to the invention.
The Equal Credit Opportunity Act (ECOA) defines the reasons that are unacceptable for denying credit including the following: * Race * Color * Religion * National Origin * Sex * Marital Status * Age * Public Assistance Status * Age (must be over 18) Some acceptable reasons for denying credit include the following: * Poor credit history/score * Income is too low to service loan (after required spend) * Too many recent inquiries for credit * Debt load is already too high to acknowledge risk * Not enough of a credit history * etc.
The internet.
It is not known exactly who invented the wash board. There are some indications of its use being around as early as 1797. Despite this, the washboard was not patented until 1833 in the state of New York by Stephen Rust. Rust typically gets the credit for the invention.
Did Robert Jarvik get credit for his invention???Yes, in fact, a lot of people think Robert Jarvik got too much credit. He was actually working with a partner, but Jarvik did most of the inventing. Robert Jarvik is known worldwide, and saves lives with his inventions worldwide. Robert Jarvik did get credit for his invention of the artificial heart.
Unlawful discrimination in granting or denying credit includes discrimination based on race, color, religion, national origin, sex, marital status, age, or receipt of public assistance. Lenders are also prohibited from discriminating based on factors such as gender identity, sexual orientation, or disability.
Credit Company manage it by way of evaluating there customer on how they will use it and spend it. Some credit company limits their credit so that user can limit also the way they will spend it.
credit to shareholder and debit to the company
It happens and can be disputed. Call you credit card company or credit agencies.
Stephen speckhart invented the pill capsules but his invention was stolen until he finally got credit for(his) invention

How many lines below contain "Reaction"?

**Reaction enthalpies from bond strengths, calculated (gas phase, 298.15 K, bond dissociation enthalpies in kcal/mol, machine-learned potential, ±0.5 kcal/mol)**

O=Cc1ccc(CO)nn1 + N -> Nc1ccc(C=O)nn1 + CO
Broken: C-C in O=Cc1ccc(CO)nn1 99.5, N-H in N 107.2
Formed: C-N in Nc1ccc(C=O)nn1 108.6, C-H in CO 96.0
ΔH = 206.7 - 204.6 = 2.1 kcal/mol

CS(=O)CC(=O)C(=O)O + O -> CS(=O)CO + O=CC(=O)O
Broken: C-C in CS(=O)CC(=O)C(=O)O 85.1, O-H in O 118.6
Formed: C-O in CS(=O)CO 96.0, C-H in O=CC(=O)O 91.2
ΔH = 203.7 - 187.2 = 16.5 kcal/mol

1